Zettelkasten, a method for note-taking
Having a repository for the things you learn is more relevant than ever. Facts can be easily checked using the internet. However, the process of connecting ideas, and formulating relevant questions, comes from deep reading and reflection.
Last weekend I discovered a method for note-taking called Zettelkasten. This method was devised by German sociologist Niklas Luhmann, who used it as an aid in his research throughout his life1. For context, during his life Luhmann published more than 70 books and 400 scholarly articles on various subjects. Luhmann referred to his Zettelkästen as his zweites Gehirn, his second brain2.

A Repository for Knowledge
The basic idea behind Zettelkasten is to build a repository of the knowledge you gain through the years. The idea is similar to what Paul Jun, of Creative Mastery, writes about keeping a Commonplace Book, or Ryan Holiday’s notecard system. Zettelkasten adds the powerful idea of linking notes to create a web of interlinked knowledge.
I’ve been taking notes of what I read for years, first on index cards, then Filemaker, then Evernote and, more recently, using Bear. After a couple of days of appying some of the concepts of Zettelkasten, I’m really impressed in how my understanding of what I read has improved, and more important, the consistency of the system.
Instead of explaining the technique by itself, I’ll describe how I’ve incorporated it into my reading workflow.
I read most of my books on the Kindle, either using the physical device or the MacOs app on my laptop. While reading, I highlight paragraphs as I see fit, and add notes using the corresponding feature on the Kindle.
Later, on the Kindle app on my laptop, I process the highlighted paragraphs and notes. I copy each highlighted paragraph to Bear, using a separate note for each concept. (Zettelkasten refers to this as atomicity.) Each note is given a unique identifier and an appropriate title3.
Each note is also given tags for classification. Good tagging helps with accuracy when searching. The method's recommendation is to use tags for objects, and not for subjects4. In the same note, I write down the ideas I had in mind when highlighting the paragraph, or any connection that comes to mind during this process.

Context notes are used as a map to a series of notes. A context note that outlines a more complex concept or broader subject, using links to other notes in the process. For example, while I’m reading a book, I build an outline of the things I find relevant, based on my highlights and notes of the book. Each of the outline’s items links to a separate note explaining the idea in more detail, and usually contains the highlighted text of the book.

=====
Relaxed molecules: computed positions (bohr); atoms in the order of the SMILES, hydrogens last

OC[C@@H]1C=C[C@@H](Cl)C=C1

Bonds of each atom but hydrogen, with their lengths:
O1: C2 2.667, H10 1.817
C2: O1 2.667, C3 2.899, H11 2.070, H12 2.058
C3: C2 2.899, C4 2.828, C9 2.825, H13 2.073
C4: C3 2.828, C5 2.520, H14 2.050
C5: C4 2.520, C6 2.813, H15 2.045
C6: C5 2.813, Cl7 3.445, C8 2.812, H16 2.057
Cl7: C6 3.445
C8: C6 2.812, C9 2.518, H17 2.045
C9: C3 2.825, C8 2.518, H18 2.046

Angles: O1–C2–C3 113°, C2–C3–C4 110°, C2–C3–C9 111°, C4–C3–C9 112°, C3–C4–C5 124°, C4–C5–C6 123°, C5–C6–Cl7 108°, C5–C6–C8 114°, Cl7–C6–C8 109°, C6–C8–C9 123°, C3–C9–C8 124°

18
OC[C@@H]1C=C[C@@H](Cl)C=C1
O -3.474 -1.758 2.399
C -3.588 -1.767 -0.266
C -1.285 -0.505 -1.493
C 1.052 -1.979 -0.891
C 3.060 -1.017 0.290
C 3.225 1.686 1.051
Cl 5.948 3.088 -0.526
C 0.935 3.193 0.424
C -1.076 2.206 -0.725
H -1.852 -2.410 2.893
H -3.763 -3.697 -0.993
H -5.299 -0.738 -0.767
H -1.614 -0.599 -3.538
H 1.058 -3.958 -1.426
H 4.692 -2.183 0.689
H 3.706 1.868 3.043
H 0.972 5.170 0.944
H -2.697 3.396 -1.102

CC(=O)C[C@H](CO)C(N)=O

Bonds of each atom but hydrogen, with their lengths:
C1: C2 2.843, H11 2.060, H12 2.061, H13 2.051
C2: C1 2.843, O3 2.295, C4 2.857
O3: C2 2.295
C4: C2 2.857, C5 2.890, H14 2.070, H15 2.067
C5: C4 2.890, C6 2.881, C8 2.881, H16 2.064
C6: C5 2.881, O7 2.661, H17 2.060, H18 2.068
O7: C6 2.661, H19 1.820
C8: C5 2.881, N9 2.546, O10 2.314
N9: C8 2.546, H20 1.901, H21 1.896
O10: C8 2.314

Angles: C1–C2–O3 121°, C1–C2–C4 116°, O3–C2–C4 123°, C2–C4–C5 116°, C4–C5–C6 110°, C4–C5–C8 112°, C6–C5–C8 109°, C5–C6–O7 113°, C5–C8–N9 116°, C5–C8–O10 122°, N9–C8–O10 123°

21
CC(=O)C[C@H](CO)C(N)=O
C -4.292 4.020 -0.209
C -1.710 2.863 -0.484
O 0.113 4.130 -1.064
C -1.544 0.048 -0.026
C 0.987 -1.191 -0.666
C 0.575 -3.984 -1.241
O 2.841 -5.259 -1.805
C 2.870 -0.934 1.499
N 3.807 1.403 1.876
O 3.470 -2.746 2.807
H -5.128 3.483 1.596
H -5.528 3.297 -1.691
H -4.164 6.062 -0.354
H -3.047 -0.835 -1.142
H -2.060 -0.301 1.945
H 1.786 -0.268 -2.330
H -0.633 -4.151 -2.901
H -0.396 -4.873 0.354
H 3.786 -5.269 -0.250
H 3.226 2.854 0.794
H 5.040 1.659 3.294

C#CCC(=C)CO/C=C/Br

Bonds of each atom but hydrogen, with their lengths:
C1: C2 2.276, H11 2.005
C2: C1 2.276, C3 2.757
C3: C2 2.757, C4 2.852, H12 2.066, H13 2.063
C4: C3 2.852, C5 2.517, C6 2.824
C5: C4 2.517, H14 2.041, H15 2.041
C6: C4 2.824, O7 2.694, H16 2.073, H17 2.065
O7: C6 2.694, C8 2.551
C8: O7 2.551, C9 2.520, H18 2.041
C9: C8 2.520, Br10 3.556, H19 2.034
Br10: C9 3.556

Angles: C1–C2–C3 180°, C2–C3–C4 115°, C3–C4–C5 124°, C3–C4–C6 115°, C5–C4–C6 121°, C4–C6–O7 108°, C6–O7–C8 116°, O7–C8–C9 127°, C8–C9–Br10 120°

19
C#CCC(=C)CO/C=C/Br
C -3.970 2.426 6.390
C -2.680 1.344 4.858
C -1.121 0.040 2.995
C -1.313 1.086 0.349
C -2.700 3.088 -0.288
C 0.139 -0.358 -1.596
O 2.703 -0.537 -0.788
C 4.256 -1.894 -2.290
C 3.641 -3.022 -4.458
Br 6.104 -4.845 -6.262
H -5.097 3.368 7.755
H -1.633 -1.961 2.960
H 0.854 0.106 3.586
H -2.739 3.758 -2.216
H -3.822 4.080 1.099
H -0.621 -2.276 -1.797
H 0.046 0.586 -3.430
H 6.148 -1.983 -1.531
H 1.806 -3.003 -5.335

[N-]=[N+]=NCC(=O)OCF

Bonds of each atom but hydrogen, with their lengths:
N1: N2 2.137
N2: N1 2.137, N3 2.341
N3: N2 2.341, C4 2.748
C4: N3 2.748, C5 2.856, H10 2.052, H11 2.067
C5: C4 2.856, O6 2.260, O7 2.568
O6: C5 2.260
O7: C5 2.568, C8 2.652
C8: O7 2.652, F9 2.574, H12 2.049, H13 2.052
F9: C8 2.574
=====
(end of the data)
Update 2020-11-08: If you want a more systematic approach to Zettelkasten, check this excellent introduction by Sacha Fast.
I’m not writing to endorse Luhman’s sociology theories, because I don't know anything about them. This article is about his note-taking method. ↩
I’m using the recommended format in the Zettelkasten.de site of date-time to create a unique identifier. For example, 20181113131025 for a note created on 2018-11-13 at 13:10:25. (I actually use TextExpander to create the ID automatically.) The note title becomes then “20181113131025 Cultural assimilation in empires” instead of “Cultural assimilation in empires”. This ensures that each note is uniquely identified. ↩
Check this article by Sacha Tietze for some insights on how to use tags effectively: The Difference Between Good Tags and Bad Tags. ↩
Featured image photo by Aaron Burden on Unsplash.